There is just something that seems to captivate me as I watch my kids get along. There are more of these times then the fighting. To see them enjoying each other's company and having fun is what siblings should be about.
Ok I love big, yummy breakfasts. But I also love the mornings when I get to pour cereal for everyone. There are just some mornings when I want a quick and easy start to my morning. I try to keep a variety of cereal types so that everyone is happy.
Ok I just have to tell you about a new kit coming out. I'm a sucker for kits, but this one really caught my eye. It's all about taking a photo a day. Now if you're like me you start off really well and then it all goes to Well this kit will hopefully keep me on track. And I'm hoping a few of my friends also decide to do this. Then maybe we can help each other. I want to do this to hopefully step up my photography skills and then you also have a really cool album for the year. Now this is not going to replace my scrapbook albums but as an additional memory keeper of everyday life. So here is a link that shows the kit. Project 365
We decided to venture to the stores today. We didn't go out yesterday because the weather was not the nicest. We stopped at the mall to check out Bath and Body Works. The lotion I was looking for was gone. And also some perfume I had wanted and that wasn't even on sale. Next we stopped for lunch and then hit Target. The kids had gift cards to use. They each found something and we found some little things too. And last we went to WalMart. We know better than to just say we're going to look I found pj's for the girls on super clearance. And then we found some great serving items. An 18pc punch bowl set for $7.75. I have been wanthing a nice set for a long time. Then found a 12 pc set of wine glasses for less than $1 a glass. And last a 2pc serving set. It's a nice plate with a bowl for dips. Those were probably the best finds of the day.
We had a very nice day. Before the kids could eat breakfast they just had to open gifts. They got some nice gifts. Lillian is still into Dora, though Barbie seems to be a big hit. So maybe another year or two and Dora will fade into the background. Victoria loves Littlest Pets. And she received a good amount of gymnastics leotards and shorts. Good thing because as much as she's at the gym those leotards are washed quite often. Gabriel loves his legos and bionicles. They all received DVD's and ps2 games. Tony and I got our main gift a few weeks ago. But we both had small items in our stockings. Oh adn we can't forgot how excited he was to see our joint gift of a puzzle. lol Our dinner was so good though I forgot take photos. And we also took a family photo too.
Every year the kids and I build a gingerbread house. Now I wish I could say that I'm a great homemaker and make it from scratch. Well, sorry, but that is not the case. lol The kids have fun and look forward to doing it every year.
Now that the tree is finished, our tree seems to glow a bit more. Must be all those shiny ornaments reflecting the lights. I love our collection of ornaments from shiny ones to those special ones that hold so much meaning.
Tony and the kids finished decorating the tree tonight. Christmas music played in the background and nothing got broken! I'm glad it's done and the last tote can be stored away till January when everything comes down.
-- a data listing --
=====
Bond lengths by coordination number (calculated, machine-learned potential)

| bond | neighbours | average length, median (Å) | average length, middle 80% (Å) | crystals | example |
| --- | --- | --- | --- | --- | --- |
| Cr–N | 6 | 2.07 | 2.01–2.08 | 27 | CrFeH18N6F6 |
| Mo–N | 6 | 2.11 | 2.10–2.13 | 5 | MgMoN2 |
| W–N | 6 | 2.08 | 1.99–2.11 | 6 | W4BN9 |

* * *

| bond | neighbours | average length, median (Å) | average length, middle 80% (Å) | crystals | example |
| --- | --- | --- | --- | --- | --- |
| Mn–O | 4 | 2.01 | 1.69–2.07 | 673 | Ca2Mn2O5 |
| Tc–O | 4 | 1.72 | 1.72–2.06 | 14 | Tc2O7 |
| Re–O | 4 | 1.73 | 1.72–1.77 | 112 | CaRe2O10 |

* * *

bond,neighbours,"average length, median (Å)","average length, middle 80% (Å)",crystals,example
Mn–O,6,1.99,1.89–2.20,4129,Mn4P3O12
Tc–O,6,1.99,1.92–2.06,37,TlTcO3
Re–O,6,1.93,1.87–1.98,195,Ba2NdReO6

* * *

bond: Mn(V)–O, Tc(V)–O, Re(V)–O
neighbours: 6, 6, 6
average length, median (Å): 1.88, 1.92, 1.96
average length, middle 80% (Å): 1.86–1.91, 1.90–1.93, 1.93–1.97
crystals: 20, 4, 24
example: SrMn2O6, LiTcO3, LiReO3

* * *

- Mn–N: neighbours 6, average length, median 2.21 Å, average length, middle 80% 1.97–2.29 Å, crystals 48, example MnFe2N2
- Tc–N: neighbours 6, average length, median 2.11 Å, average length, middle 80% 1.98–2.15 Å, crystals 4, example YTcN3
- Re–N: neighbours 6, average length, median 1.98 Å, average length, middle 80% 1.97–2.13 Å, crystals 8, example LaReN3

* * *

| bond | neighbours | average length, median (Å) | average length, middle 80% (Å) | crystals | example |
| --- | --- | --- | --- | --- | --- |
| Fe–O | 4 | 1.89 | 1.85–2.01 | 1019 | Li8Fe5O10 |
| Ru–O | 4 | 1.77 | 1.72–1.98 | 22 | Sr2RuO6 |
| Os–O | 4 | 1.71 | 1.70–2.07 | 7 | OsO4 |
=====
Hubby and the kids bought flowers for Lillian's ballet performance. She just loved getting them. They are blooming and sitting on our counter. So I decided that I better get some pics because they got ugly.
We are very lucky to not have tons of snow and cold all winter. But it does get cold here. And up until this week we haven't even thought of turning on the heater. In fact it still isn't on. But I have noticed how chilly the mornings are. We have a fireplace and when we bought the house I really didn't care that it did have one. To me it's always been decoration for the house. lol But last winter we turned it on a few times and loved it. So I finally lit it yesterday morning and it really helps to take the chill off. Plus there is something about a nice fire going that warms your mood and heart. Plus, this is super easy to light and no adding logs or anything. So a lazy fireplace is the way I like it.
I never did post anything about our Thanksgiving. We went to NM. And can you believe that I didn't take one photo?! How is that? I had my camera there and everything. Oh well. We had a good time. And of course Tony and I got up and did our Black Friday shopping. We got just about everything we had on our list. Or should I say on my list. lol I did go to El Paso later on that afternoon and my sisters and I got a photo with Santa. The first year ever with all of us. And since we were there I decided to get the kids' photo done too. So these are the only photos from the whole trip.
After Friday's performance I decided to try and get most of the Christmas decorating done. I got the tree out, our nativity display and some other items out. Pretty much the only thing that needs to be done is to get the ornaments on the tree. For some reason I couldn't get the lighting figured out but here are two photos. And hopefully the ornaments will get put on the tree this week.
Lillian has been getting ready for The Nutcracker all week long. We've been at the theater every night for rehearsals. Finally the Big Night came and it went really well. Amazingly how quickly 2 hours goes by. This is Lillian's second year performing in The Nutcracker and mom finally has all the make-up and costume changes down. This year is a bit crazier because she has 3 parts. And not much time to change and get hair and make-up done between the last two parts. She loves sitting backstage and watching all the dancers. Too bad that she doesn't smile enough while on stage because she comes off so happy. We only have one more performance on Sunday. Here are some photos!!!
Gabriel had his last soccer game last Thursday night. It was cold and windy. Gabriel played well and scored two goals. After the game was the end of season party. And then the kids got trophy's. I am glad the season is over and now Gabriel is looking forward to baseball season.
Gabriel played the best all season!!!! He scored 6 goals!!!! He also did great on passing and helping his teammates. We only have one more game left in the season.
Desert Thunder had their 2nd Annual Dreamin' Disney competition. Victoria did really well. It was her 3rd competition. Her she did an outstanding job on her floor routine. Her form all around has improved so much. Of course knowing her routines I know she has some work to do on beam which is mainly memorizing the routine. She had a lot of fun and took 1st in the All Around in her age category for Level 4.
For the last few years we have gone to Veteran's Park to see the Hot Air Balloons take off. This year we didn't get to see the launch as it was a very busy week. And getting up at 6am was something that didn't happen. The weather was beautiful so we got to see the balloon glow for the first time. Though this year they didn't have very many balloons. But the kids enjoyed it.